Saturday 2 April 2011


Sometimes you wish
Somrtimes you dont want what you wish for
Sometimes you dont wish for what you want.
Sometimes the pub seems the only plausible option

Sometime you get tired of being full of energy,
Sometimes,you cry because you're happy,
Sometimes you are happy cause you criy.

Always,you are you,
Never,are you not yourself.

Monday 24 January 2011

Nah,dont think so!

Got my usual pile of junk mail today.

The article is interrupted here by numbers from a calculation:
____________
Lowest-energy products of mixtures of solids, 0 K (calculated)

PdI2 + IrI3: no products of lower energy found
HfF4 + PbF4: no products of lower energy found
Nd2S3 + Mn: no products of lower energy found
Ac2O3 + MoO3: no products of lower energy found
CoI2 + LaI3: no products of lower energy found
7 MoO2 + 5 Sm2O3 → 3 Sm2MoO6 + Sm4Mo4O11   -254 ± 60 kJ/mol


ZrI4 + Hg: no products of lower energy found

5 CrF3 + 2 Nb ⟶ 5 CrF2 + Nb2F5
Formation energies (kcal/mol): CrF3 -274; Nb 0; CrF2 -186; Nb2F5 -460.
ΔE = 5×(-186) + 1×(-460) − 5×(-274) − 2×(0) = -20 ± 10 kcal/mol

EuF3 + SbF3: no products of lower energy found


ZrTe2 + IrTe2: no products of lower energy found
LiCl + BaCl2: no products of lower energy found
BF3 + AsF5: no products of lower energy found
Tb2S3 + RuS2: no products of lower energy found
CdCl2 + Mn -> Cd + MnCl2   −24 ± 1.8 kcal/mol
2 P2S3 + Al2S3 -> P + Al2P3S9   −11 ± 12 kcal/mol

-----

# Relaxed crystal structures (computed, from a machine-learned potential, ±0.7 kcal/mol per atom)

NaBF4
Space group Cmcm (No. 63), 24 atoms in the conventional cell
Cell: a = 6.752 Å, b = 6.080 Å, c = 6.746 Å
Na ×4 at 0.0000 0.3511 0.2500; neighbours 8 F at 2.28–2.52 Å
B ×4 at 0.0000 0.8469 0.2500; neighbours 4 F at 1.39 Å
F ×8 at 0.0000 0.7119 0.4173; neighbours 1 B at 1.40 Å, 2 Na at 2.28–2.47 Å
F ×8 at 0.6676 0.5196 0.7500; neighbours 1 B at 1.39 Å, 2 Na at 2.38–2.52 Å
Volume 69.2 Å³ per formula unit, formation energy -445 kcal/mol

Fe2VBO5
Space group Pbam (No. 55), 36 atoms in the conventional cell
Cell: a = 9.437 Å, b = 12.339 Å, c = 3.018 Å
V ×4 at 0.7447 0.3872 0.0000; neighbours 6 O at 2.00–2.08 Å
Fe ×2 at 0.5000 0.5000 0.5000; neighbours 6 O at 2.03–2.18 Å
Fe ×4 at 0.4991 0.2252 0.5000; neighbours 6 O at 1.96–2.19 Å
Fe ×2 at 0.5000 0.0000 0.0000; neighbours 6 O at 2.05–2.13 Å
B ×4 at 0.7676 0.1378 0.0000; neighbours 3 O at 1.38 Å
O ×4 at 0.6109 0.3592 0.5000; neighbours 2 Fe at 1.96–2.03 Å, 2 V at 2.00 Å
O ×4 at 0.6218 0.1380 0.0000; neighbours 1 B at 1.38 Å, 3 Fe at 2.05–2.19 Å
O ×4 at 0.8820 0.4176 0.5000; neighbours 2 V at 2.02 Å, 3 Fe at 2.08–2.13 Å
O ×4 at 0.8399 0.2348 0.0000; neighbours 1 B at 1.38 Å, 1 V at 2.08 Å, 2 Fe at 2.19 Å
O ×4 at 0.8427 0.0419 0.0000; neighbours 1 B at 1.38 Å, 1 V at 2.08 Å, 2 Fe at 2.18 Å
Volume 87.9 Å³ per formula unit, formation energy -447 kcal/mol

SrLaMnTiO6
Space group P1 (No. 1), 20 atoms in the conventional cell
Cell: a = 5.569 Å, b = 5.588 Å, c = 7.640 Å, α = 89.70 °, β = 89.66 °, γ = 86.75 °
Sr ×1 at 0.9885 0.0017 0.2499; neighbours 12 O at 2.50–3.10 Å
Sr ×1 at 0.5171 0.4995 0.7507; neighbours 12 O at 2.51–3.13 Å
La ×1 at 0.4748 0.4954 0.2508; neighbours 12 O at 2.45–3.23 Å
La ×1 at 0.0220 0.9937 0.7499; neighbours 12 O at 2.45–3.15 Å
Ti ×1 at 0.5038 0.9985 0.5006; neighbours 6 O at 1.92–1.98 Å
Ti ×1 at 0.9975 0.4997 0.0014; neighbours 6 O at 1.91–1.98 Å
Mn ×1 at 0.9987 0.4979 0.5007; neighbours 6 O at 1.91–2.18 Å
Mn ×1 at 0.5022 0.9992 0.9998; neighbours 6 O at 1.91–2.17 Å
O ×1 at 0.9968 0.4319 0.7478; neighbours 1 Mn at 1.92 Å, 1 Ti at 1.98 Å, 2 La at 2.45–3.15 Å, 2 Sr at 2.68–2.94 Å
O ×1 at 0.5103 0.9323 0.2473; neighbours 1 Mn at 1.93 Å, 1 Ti at 1.97 Å, 2 La at 2.46–3.14 Å, 2 Sr at 2.71–2.91 Å
O ×1 at 0.7792 0.7738 0.5356; neighbours 1 Mn at 1.93 Å, 1 Ti at 1.95 Å, 2 La at 2.50–3.23 Å, 2 Sr at 2.72–2.80 Å
O ×1 at 0.7394 0.2908 0.0320; neighbours 1 Ti at 1.91 Å, 1 Mn at 2.17 Å, 2 La at 2.46–3.10 Å, 2 Sr at 2.66–2.71 Å
____________

One caught my eye,but on further reading,

No thank you,i would not like to release the in Carrie Bradshaw in me.

on another note,some albums i would recommend:

Justin Vernon  -Hazeltons
Holowpaw     -Quit /+ Or Fight
Neil Young    - On The Beach
Slint               - Spiderland
Palace            -Viva Last Blues

Dont feel bad if you have a listen and think they suck,i wont hate you.


Sunday 23 January 2011

Facebook fun!

╔══════════════ ೋღ♥ღೋ ══════════════╗
     ~ If you have a lot of loser FB friends, put this on their wall.
               Thank you, for not texting calling or mailing me !

                       Death Pain and Misery to you!
                     Always remember i'm prettier than you
    ══════════════ ೋღ♥ღೋ ════════════

╔══════════════ ೋღ♥ღೋ ==══════════════╗
      ~ If you have a lot of loser FB friends, put this on their wall.
   I dont message you cause i feel the minutes slipping away when

   We talk or chat,please leave me be,i'm much happier when i'm 
    not talking to you,and no,i dont want to join your mafia,play pool
   you,or own a neighbouring farm to you,i dread to think what you
              do to the dirty dirty oxygen thief
    ══════════════ ೋღ♥ღೋ ════════════

Sunday 16 January 2011

New Year,New Start

As we approach the middle of the first month of the new year.
I want to wish everbody who had new years resolutions congratulations
on not only breaking the resolutions,but doing more of these things that you said you were going to give up.
Well done,we love you for it

On a plus note though,i've kept none of mine either,
Eating,Drinking,Breathing.only joking,i gave them up long ago
I currently am haunting my local pub,purely for the lack of freebies i received from them

Only joking,i'm haunting you,that little voice you hear in your head,trying to sway you on the conscious decisions you make every day in your's not your inner demon or's me.

On a plus note to it being january,i  discovered Tom Waits over the festive period,whist i wasn't wasting money on gifts that people forget about the week after,or speaking to people i dont have any urge to converse with in the pub "just because its christmas"

Fabulous songriter.he will make you laugh and cry in the same song

have a listen,and a merry belated(or very early) christmas

Wednesday 22 December 2010

Things not to do.

Dont licks metal thing in the cold
unless you like you tongue with less skin on than usual.

Dont believe somebody when they say they "need more time",
what this means is,they need more time without you in it,

Dont bite the hand that feeds,punch it in the knuckles and intimidate it,

Dont buy fast food with a drink,the drink is never what you ask for

Dont make any decisions whilst under the influence of aclohol,
or any other substance for that matter,decisions should not be made withou a clear head,

Dont "fake" playing an instrument.,also if your gonna fake it,dont buy chinese,buy american

Dont forget,that you need an average amount of BS evey day,just so you have got something to gague the truth against

Dont feel guilty for making decisions that you really did want to make,

Dont feel guilty for not feeling guilty

Do go into Macdonalds and ask for something with no sugar,they have a panic button for that 

If you do feel guilty regarding the second last point there,
Burn  a plastic cow,its what the cool kids do,